
Missionaries Partnering with Epiclesis

Epiclesis has recently expanded its mission partnerships!

Next comes a data listing. The piece continues afterwards.
____________
Computed conformers (gas phase, atoms numbered as in the SMILES, hydrogens last, ±0.004 eV)

**O[C@@H](COc1cc(F)ccn1)[C@@H]1C[C@H]2CCSC[C@@H]2C1**

conformer  shape                                                                                                                                                                      ΔE (eV)
1          H21-O1-C2-C3 -26°; O1-C2-C3-O4 85°; C2-C3-O4-C5 -82°; C3-O4-C5-C6 -168°; O1-C2-C12-C13 60°; C13 on C14 equatorial; C20 on C19 equatorial; hydrogen bond O1-H···N11 1.89 Å  0.000
2          H21-O1-C2-C3 52°; O1-C2-C3-O4 -60°; C2-C3-O4-C5 178°; C3-O4-C5-C6 -179°; O1-C2-C12-C13 58°; C13 on C14 equatorial; C20 on C19 equatorial                                   0.012
3          H21-O1-C2-C3 38°; O1-C2-C3-O4 -93°; C2-C3-O4-C5 80°; C3-O4-C5-C6 168°; O1-C2-C12-C13 169°; C13 on C14 equatorial; C20 on C19 equatorial; hydrogen bond O1-H···N11 1.91 Å   0.017
4          H21-O1-C2-C3 51°; O1-C2-C3-O4 -60°; C2-C3-O4-C5 179°; C3-O4-C5-C6 -179°; O1-C2-C12-C13 170°; C13 on C14 equatorial; C20 on C19 equatorial                                  0.039
5          H21-O1-C2-C3 51°; O1-C2-C3-O4 -62°; C2-C3-O4-C5 -86°; C3-O4-C5-C6 178°; O1-C2-C12-C13 -71°; C13 on C14 equatorial; C20 on C19 equatorial                                   0.083

**O[C@@H](COc1cc(F)ccn1)[C@@H]1C[C@H]2CSCC[C@H]2C1**

conformer  shape                                                                                                                                                                  ΔE (eV)
1          H21-O1-C2-C3 36°; O1-C2-C3-O4 -91°; C2-C3-O4-C5 81°; C3-O4-C5-C6 169°; O1-C2-C12-C13 169°; C13 on C14 axial; C20 on C19 equatorial; hydrogen bond O1-H···N11 1.90 Å    0.000
2          H21-O1-C2-C3 -35°; O1-C2-C3-O4 91°; C2-C3-O4-C5 -80°; C3-O4-C5-C6 -170°; O1-C2-C12-C13 175°; C13 on C14 equatorial; C20 on C19 axial; hydrogen bond O1-H···N11 1.90 Å  0.004
3          H21-O1-C2-C3 51°; O1-C2-C3-O4 -61°; C2-C3-O4-C5 177°; C3-O4-C5-C6 -180°; O1-C2-C12-C13 170°; C13 on C14 axial; C20 on C19 equatorial                                   0.023
4          H21-O1-C2-C3 51°; O1-C2-C3-O4 -60°; C2-C3-O4-C5 180°; C3-O4-C5-C6 180°; O1-C2-C12-C13 178°; C13 on C14 equatorial; C20 on C19 axial                                    0.032

**O[C@@H](COc1ncn[nH]1)Cc1cccc(C(F)(F)F)c1**

conformer  shape                                                                                                                      ΔE (eV)
1          H21-O1-C2-C3 -30°; O1-C2-C3-O4 85°; C2-C3-O4-C5 -74°; C3-O4-C5-N6 1°; O1-C2-C10-C11 -61°; hydrogen bond O1-H···N6 1.88 Å   0.000
2          H21-O1-C2-C3 40°; O1-C2-C3-O4 -89°; C2-C3-O4-C5 78°; C3-O4-C5-N6 -16°; O1-C2-C10-C11 -71°; hydrogen bond O1-H···N6 1.87 Å  0.085
3          H21-O1-C2-C3 -44°; O1-C2-C3-O4 90°; C2-C3-O4-C5 -74°; C3-O4-C5-N6 17°; O1-C2-C10-C11 171°; hydrogen bond O1-H···N6 1.88 Å  0.088
4          H21-O1-C2-C3 44°; O1-C2-C3-O4 -92°; C2-C3-O4-C5 75°; C3-O4-C5-N6 -13°; O1-C2-C10-C11 168°; hydrogen bond O1-H···N6 1.89 Å  0.102
5          H21-O1-C2-C3 -46°; O1-C2-C3-O4 92°; C2-C3-O4-C5 -74°; C3-O4-C5-N6 16°; O1-C2-C10-C11 65°; hydrogen bond O1-H···N6 1.89 Å   0.127

**O[C@@H](CSc1nnc(OCCl)o1)C(F)(F)F**

conformer  shape                                                                                                                     ΔE (eV)
1          H17-O1-C2-C3 -28°; O1-C2-C3-S4 -60°; C2-C3-S4-C5 86°; C3-S4-C5-N6 -10°; N7-C8-O9-C10 8°; hydrogen bond O1-H···N6 1.99 Å   0.000
____________
-- end --

We are now working with three (wonderful) sets of missionaries, and each of them are doing very different things in far-flung places.

Computed electron affinities of radicals (isolated molecules, 298.15 K, machine-learned potential, ±2 kJ/mol):

radical                       anion                          electron affinity (kJ/mol)
[NH]CCCCCCC(F)(F)F            [NH-]CCCCCCC(F)(F)F            90
CC(=O)c1cccc(O[CH]C(N)=O)c1   CC(=O)c1cccc(O[CH-]C(N)=O)c1   171
C=C[C](C(=O)O)c1ccccc1        C=C[C-](C(=O)O)c1ccccc1        189
[O]CCc1cccc(F)c1              [O-]CCc1cccc(F)c1              212
[CH2]C(=O)ON=COC(F)(F)F       [CH2-]C(=O)ON=COC(F)(F)F       215
[CH2]C(=O)c1cccc(OCC(N)=O)c1  [CH2-]C(=O)c1cccc(OCC(N)=O)c1  220
CC(=O)c1cccc(OCC([NH])=O)c1   CC(=O)c1cccc(OCC([NH-])=O)c1   333
C=CC(C([O])=O)c1ccccc1        C=CC(C(=O)[O-])c1ccccc1        358

Check out their stories here and use the links provided to learn a bit more about them.

Susan McCrary. Susan (right) serves as the Europe Regional Member Care Coordinator with “TeachBeyond.” Susan and husband Larry live in Madrid, Spain, and love their urban lifestyle. After 11 years of church planting with the North American Mission Board, they moved to Madrid with the IMB (International Mission Board of the Southern Baptist Convention) in 2001 with their two children, then 6 and 9, to begin church planting among urban professionals.  They started a home group and a Spanish church plant in the northern suburbs of Madrid, and were also involved with an international church called Immanuel as well as a Spanish church. Larry moved into leadership roles becoming city strategist of Madrid, to leader of the Southern Europe countries and Susan received her ESL certification from a Cambridge program and began to teach.

Unrelated to the page above, a table of results:
<<<
## Geometry (computed, gas phase, Å, at the energy minimum)

20
C5H12BrNS
N -0.1809 -0.5004 0.6291
H 1.6641 -0.4069 -0.3694
C -0.5461 0.3697 -1.6636
C 0.8524 2.4096 -0.3508
H 0.4501 0.0990 -2.0079
H 0.8994 3.4786 -0.1560
H -1.7901 -0.6978 1.9414
H 1.2154 -2.0242 0.2012
C -0.9972 -0.4738 -0.4929
H -2.0176 -0.2390 -0.2126
S -0.6412 2.1409 -1.3193
H -1.2318 0.2003 -2.4900
H -0.1917 -0.9053 2.6705
H 1.7444 -0.7736 1.3515
C -0.7974 -1.1165 1.7918
H 1.7351 2.1184 -0.9173
C 1.1851 -0.9552 0.4361
Br -1.2755 -2.3922 -1.3009
H -0.8855 -2.2015 1.6679
H 0.8090 1.8698 0.5909

Structure: CSC[C@@H](Br)N(C)C

-----

Geometry, calculated (gas phase, Å, at the energy minimum)

CC(C)(C)[C@@H]1CCCCC[C@@H](/C=N/c2ccccc2)C1, C19H29N:

49
CC(C)(C)[C@@H]1CCCCC[C@@H](/C=N/c2ccccc2)C1 C19H29N
C -0.83 -0.67 -2.16
C 0.70 -0.82 -2.24
C 1.16 0.03 -3.43
C 1.04 -2.29 -2.53
C 1.35 -0.33 -0.92
C 2.88 -0.31 -1.01
C 3.66 0.42 0.09
C 3.63 -0.20 1.49
C 2.66 0.46 2.48
C 1.28 0.84 1.94
C 0.38 -0.32 1.52
C -0.98 0.24 1.24
N -2.00 -0.06 1.95
C -3.24 0.52 1.60
C -3.72 0.52 0.29
C -4.96 1.08 0.00
C -5.73 1.65 1.02
C -5.25 1.63 2.33
C -4.02 1.05 2.62
C 0.87 -1.14 0.31
H -1.27 -1.26 -1.36
H -1.28 -1.00 -3.10
H -1.10 0.38 -2.01
H 2.20 -0.15 -3.69
H 0.55 -0.20 -4.31
H 1.04 1.09 -3.21
H 0.71 -2.95 -1.73
H 0.54 -2.61 -3.45
H 2.11 -2.43 -2.67
H 1.01 0.71 -0.81
H 3.24 -1.34 -1.04
H 3.17 0.15 -1.95
H 3.34 1.47 0.14
H 4.70 0.46 -0.25
H 4.63 -0.12 1.93
H 3.44 -1.27 1.41
H 2.54 -0.19 3.35
H 3.12 1.38 2.84
H 1.39 1.54 1.12
H 0.76 1.38 2.73
H 0.26 -1.00 2.36
H -1.07 0.96 0.41
H -3.13 0.07 -0.49
H -5.33 1.07 -1.01
H -6.69 2.08 0.79
H -5.85 2.06 3.12
H -3.65 1.02 3.64
H 0.05 -1.80 0.03
H 1.67 -1.80 0.63

Rotational constants (GHz): 0.516, 0.187, 0.147

CC(C)(C)[C@@H]1CCCCC[C@@H](/C=N\c2ccccc2)C1, C19H29N:

49
CC(C)(C)[C@@H]1CCCCC[C@@H](/C=N\c2ccccc2)C1 C19H29N
C 3.46 -1.63 -1.48
C 2.86 -0.87 -0.29
C 3.28 0.59 -0.36
C 3.46 -1.49 0.98
C 1.32 -1.04 -0.30
C 0.66 -0.34 -1.50
C -0.50 -1.08 -2.21
C -1.93 -0.79 -1.72
C -2.46 -1.66 -0.58
C -1.48 -1.88 0.57
C -0.83 -0.56 1.05
C -1.31 -0.20 2.42
N -1.87 0.88 2.79
C -2.08 1.90 1.83
C -3.30 1.98 1.16
C -3.52 2.99 0.24
C -2.53 3.94 -0.03
C -1.32 3.86 0.65
C -1.09 2.85 1.58
C 0.70 -0.62 1.04
H 3.21 -2.69 -1.43
H 3.11 -1.24 -2.44
H 4.55 -1.54 -1.48
H 2.90 1.16 0.48
H 4.37 0.67 -0.34
H 2.93 1.07 -1.28
H 3.11 -2.52 1.11
H 3.21 -0.93 1.87
H 4.55 -1.52 0.90
H 1.15 -2.12 -0.42
H 1.42 -0.19 -2.26
H 0.33 0.66 -1.22
H -0.31 -2.16 -2.19
H -0.46 -0.79 -3.26
H -2.00 0.27 -1.45
H -2.61 -0.92 -2.57
H -2.74 -2.64 -0.98
H -3.38 -1.21 -0.20
H -0.70 -2.57 0.25
H -1.99 -2.37 1.40
H -1.14 0.24 0.38
H -1.16 -0.96 3.20
H -4.07 1.25 1.38
H -4.47 3.05 -0.28
H -2.70 4.72 -0.74
H -0.54 4.59 0.46
H -0.15 2.78 2.11
H 1.02 -1.31 1.83
H 1.07 0.37 1.32

Rotational constants (GHz): 0.491, 0.223, 0.206

CC(C)(C)[C@@H]1CCCCC[C@H](/C=N/c2ccccc2)C1, C19H29N:

49
CC(C)(C)[C@@H]1CCCCC[C@H](/C=N/c2ccccc2)C1 C19H29N
C -0.09 -1.96 -3.20
C 0.86 -2.19 -2.02
C 2.13 -1.37 -2.24
C 1.28 -3.66 -1.98
C 0.19 -1.82 -0.66
C -1.08 -2.66 -0.38
C -1.09 -3.37 0.97
C -0.71 -2.53 2.19
C -1.63 -1.36 2.52
C -1.74 -0.23 1.48
C -0.39 0.22 0.88
C -0.37 1.71 0.78
N 0.56 2.41 1.30
C 0.53 3.81 1.10
C 0.82 4.63 2.18
C 0.81 6.01 2.03
C 0.55 6.59 0.79
C 0.29 5.77 -0.30
C 0.27 4.38 -0.15
C -0.09 -0.32 -0.53
H -0.38 -0.91 -3.27
H 0.41 -2.23 -4.13
H -0.99 -2.56 -3.12
H 2.69 -1.78 -3.08
H 1.92 -0.33 -2.47
H 2.77 -1.40 -1.36
H 1.77 -3.94 -2.92
H 0.43 -4.34 -1.85
H 1.98 -3.84 -1.17
H 0.94 -2.08 0.09
H -1.96 -2.02 -0.48
>>>

After their affiliation with the IMB ended in 2019, Susan writes, “I began to seek God’s will for where I could work that would allow us to stay in Madrid and continue our local ministry here.  I remembered 13 years ago our wonderful experience in Germany at the Black Forest Academy, which was started by TeachBeyond. That organization recruits and sends Christian educators, administrators, and workers to serve in many different schools and organizations across the globe. I reached out to them to inquire of any opportunities and accepted the position of Europe Member Care Coordinator. The position is responsible for ensuring that our staff in Europe have the resources and care needed to thrive in their overseas ministry and service.

“I am so excited to begin this new ministry as I have the utmost respect for TeachBeyond and its vision and mission of transformative education. It’s an honor to serve the TeachBeyond staff in Europe and feels like a gift from the Lord to have this opportunity. Larry continues to lead The Upstream Collective and consults with churches all over the world to help them develop a missional identity.

Dianne Collard. Epiclesis has long been a supporter of Dianne Collard and her ministries through the arts, which include “Montage International” and “Meraki Connection.” Dianne is the Europe Director for “Artists in Christian Testimony, International,” the author of I Choose to Forgive, and is a veteran missionary and intercultural trainer.

Dianne herself is a montage of many experiences, abilities, and roles, including being the wife of Glenn, a mother of three, and grandmother of five. She’s been a missionary and intercultural trainer since 1986, and is a well-traveled speaker and writer and spiritual mentor to many artists. She holds degrees in speech and communication, intercultural studies, and missiology.

She writes about her personal mission statemen: “To live my life in worship of God and be a messenger of His hope through speaking, writing and encouraging for the purpose of contributing to the development of people and the celebration of the Kingdom of God.”

Tim and Rebecca. We can’t share Tim and Rebecca’s full name or location because they are doing extraordinary work in a sensitive international location. The story of their calling is breathtaking, and Epiclesis members will long remember the day that they shared their passions and plans shortly before deployment. Tim, Rebecca, and family are working under the auspices of “Launch Global,” a missions organization that “exists to mobilize churches to develop laborers and leaders who multiply healthy churches among unreached people groups.”